
Understanding child support is a crucial aspect of any family law case involving children. At Vatani Heinz APC, we understand the complexities involved and aim to provide clarity and support throughout the process.

As a leading child support attorney in Newport Beach, we’re here to guide you through the various factors that courts consider when determining child support payments. Understanding these factors can help you anticipate the likely outcomes of your case and plan accordingly.

1. Income of Both Parents

The primary factor in determining child support is the income of both parents. This includes wages, salaries, bonuses, dividends, and sometimes even potential income if a parent is unemployed or underemployed. In Newport Beach, as in other jurisdictions, the goal is to maintain a standard of living for the child that is consistent with the combined financial ability of the parents.

2. Custody Arrangements

Custody arrangements play a significant role in calculating child support. The amount of time each parent spends with the child can affect the support payments. Typically, the non-custodial parent, or the parent who spends less time with the child, will pay support to the custodial parent. However, in cases of joint custody, the calculation might be adjusted to reflect the shared parenting responsibilities.

~~~
# Crystal structure (calculated, from a machine-learned potential, ±0.05 eV per atom)

Ca3Fe2N4
Space group P1 (No. 1), 9 atoms in the conventional cell
Cell: a = 4.860 Å, b = 5.443 Å, c = 6.412 Å, α = 65.86 °, β = 67.75 °, γ = 89.77 °
Ca ×1 at 0.2217 0.2264 0.5684; neighbours 6 N at 2.43–2.95 Å
Ca ×1 at 0.7875 0.7946 0.4314; neighbours 6 N at 2.44–2.87 Å
Ca ×1 at 0.5224 0.0599 0.9999; neighbours 5 N at 2.43–2.86 Å
Fe ×1 at 0.8850 0.4017 0.2172; neighbours 3 N at 1.75–1.81 Å, 1 Fe at 2.32 Å
Fe ×1 at 0.1006 0.6268 0.7825; neighbours 3 N at 1.75–1.81 Å, 1 Fe at 2.32 Å
N ×1 at 0.7330 0.2552 0.5453; neighbours 1 Fe at 1.75 Å, 5 Ca at 2.43–2.87 Å
N ×1 at 0.2750 0.8109 0.4552; neighbours 1 Fe at 1.75 Å, 5 Ca at 2.43–2.95 Å
N ×1 at 0.9079 0.7502 0.0098; neighbours 2 Fe at 1.79 Å, 3 Ca at 2.52–2.80 Å
N ×1 at 0.0670 0.2719 0.9902; neighbours 2 Fe at 1.81 Å, 4 Ca at 2.50–2.86 Å
Volume 140.9 Å³ per formula unit, formation energy -4.85 eV per formula unit
~~~
Back to the piece.

3. Special Needs of the Children

Children with special needs may require additional support to cover medical expenses, therapies, and other necessary care. These costs are considered when calculating child support to ensure that the child’s needs are met adequately. At Vatani Heinz APC, we emphasize the importance of providing for the welfare of all children, especially those with unique requirements.

Additional Factors

Several other factors may influence child support calculations in Newport Beach, including:

(a table of results from elsewhere)
=====
# Crystal structures (computed, ±0.05 eV per atom)

CaCo6O2F10
Space group P1 (No. 1), 19 atoms in the conventional cell
Cell: a = 5.374 Å, b = 5.392 Å, c = 9.091 Å, α = 80.92 °, β = 88.03 °, γ = 75.12 °
Ca ×1 at 0.2748 0.3958 0.2614; neighbours 5 F at 2.20–2.34 Å, 1 O at 2.34 Å
Co ×1 at 0.0830 0.9213 0.9924; neighbours 1 O at 1.95 Å, 5 F at 2.02–2.33 Å
Co ×1 at 0.9428 0.0839 0.6722; neighbours 1 O at 1.88 Å, 4 F at 1.98–2.30 Å
Co ×1 at 0.9575 0.9794 0.3368; neighbours 6 F at 1.99–2.11 Å
Co ×1 at 0.4268 0.3883 0.8540; neighbours 2 O at 1.92–1.99 Å, 3 F at 2.00–2.32 Å
Co ×1 at 0.7038 0.5735 0.0565; neighbours 1 O at 1.93 Å, 4 F at 1.97–2.20 Å
Co ×1 at 0.5177 0.6691 0.5641; neighbours 1 O at 1.85 Å, 3 F at 1.96–1.98 Å
O ×1 at 0.6438 0.3518 0.6827; neighbours 3 Co at 1.85–1.92 Å
O ×1 at 0.3460 0.5934 0.0208; neighbours 3 Co at 1.93–1.99 Å, 1 Ca at 2.34 Å
F ×1 at 0.8215 0.7957 0.8903; neighbours 2 Co at 1.97–2.02 Å
F ×1 at 0.8967 0.7221 0.1970; neighbours 3 Co at 2.05–2.33 Å, 1 Ca at 2.34 Å
F ×1 at 0.7495 0.8959 0.5138; neighbours 3 Co at 1.96–2.30 Å
F ×1 at 0.7658 0.2291 0.9893; neighbours 3 Co at 1.99–2.14 Å
F ×1 at 0.6968 0.3084 0.2661; neighbours 2 Co at 1.99–2.20 Å, 1 Ca at 2.20 Å
F ×1 at 0.2913 0.7042 0.3921; neighbours 2 Co at 1.97–2.03 Å, 1 Ca at 2.21 Å
F ×1 at 0.2142 0.7535 0.6933; neighbours 3 Co at 1.98–2.32 Å
F ×1 at 0.1878 0.1699 0.8247; neighbours 3 Co at 2.00–2.12 Å
F ×1 at 0.1821 0.0812 0.1629; neighbours 2 Co at 2.04 Å, 1 Ca at 2.21 Å
F ×1 at 0.1036 0.1890 0.4654; neighbours 2 Co at 2.05–2.10 Å, 1 Ca at 2.30 Å
Volume 251.4 Å³ per formula unit, formation energy −42.03 eV per formula unit

NdAuPb
Space group P6_3mc (No. 186), 6 atoms in the conventional cell
Cell: a = 4.744 Å, c = 7.577 Å
Nd ×2 at 0.0000 0.0000 0.0125; neighbours 6 Au at 3.07–3.64 Å, 6 Pb at 3.21–3.46 Å, 8 Nd at 3.79–4.74 Å
Pb ×2 at 0.6667 0.3333 0.2915; neighbours 4 Au at 2.83–3.06 Å, 6 Nd at 3.21–3.46 Å
Au ×2 at 0.6667 0.3333 0.6960; neighbours 4 Pb at 2.83–3.06 Å, 6 Nd at 3.07–3.64 Å
Volume 73.8 Å³ per formula unit, formation energy −2.39 eV per formula unit
Same arrangement of atoms: HoCuPb, HoAgSn, DyCuPb, ErCuSn

HoMnSi
Space group Pnma (No. 62), 12 atoms in the conventional cell
Cell: a = 6.939 Å, b = 4.044 Å, c = 7.930 Å
Ho ×4 at 0.5239 0.7500 0.3208; neighbours 5 Si at 2.93–2.95 Å, 6 Mn at 3.11–3.27 Å, 6 Ho at 3.50–4.04 Å
Mn ×4 at 0.8619 0.2500 0.4421; neighbours 4 Si at 2.55–2.71 Å, 2 Mn at 2.93 Å, 6 Ho at 3.11–3.27 Å
Si ×4 at 0.7738 0.7500 0.6211; neighbours 4 Mn at 2.55–2.71 Å, 5 Ho at 2.93–2.95 Å
Volume 55.6 Å³ per formula unit, formation energy −1.87 eV per formula unit

DyYFe4
Space group F-43m (No. 216), 24 atoms in the conventional cell
Cell: a = 7.307 Å
Dy ×4 at 0.2500 0.7500 0.2500; neighbours 12 Fe at 3.03 Å, 4 Y at 3.16 Å
Y ×4 at 0.5000 0.0000 0.5000; neighbours 12 Fe at 3.03 Å, 4 Dy at 3.16 Å
Fe ×16 at 0.3751 0.6249 0.6249; neighbours 6 Fe at 2.58 Å, 3 Dy at 3.03 Å, 3 Y at 3.03 Å
Volume 97.5 Å³ per formula unit, formation energy −0.36 eV per formula unit
Same arrangement of atoms: HfTiMo4, Be4NiSi, ScNi4In, CaYbAl4

ZrRu2Al
Space group Fm-3m (No. 225), 16 atoms in the conventional cell
Cell: a = 6.237 Å
Zr ×4 at 0.0000 0.5000 0.0000; neighbours 8 Ru at 2.70 Å, 6 Al at 3.12 Å
Al ×4 at 0.0000 0.5000 0.5000; neighbours 8 Ru at 2.70 Å, 6 Zr at 3.12 Å
Ru ×8 at 0.7500 0.2500 0.2500; neighbours 4 Al at 2.70 Å, 4 Zr at 2.70 Å, 6 Ru at 3.12 Å
Volume 60.6 Å³ per formula unit, formation energy −2.75 eV per formula unit
=====

Healthcare Costs: Medical, dental, and vision care expenses are factored into child support, often leading to adjustments in the standard calculation to accommodate these needs.

Educational Expenses: If the child attends private school or requires other educational expenses, these costs can be incorporated into the support amount.

Pasted in at this point: a table of results
Crystal structures of Na2GeO10 (computed, from a machine-learned potential, ±8 kJ/mol)

a) P1, 233.8 Å³ per formula unit, relative energy 0.0 kJ/mol; a = 5.968 Å, b = 7.371 Å, c = 22.316 Å, α = 90.0 °, β = 90.0 °, γ = 107.7 °
   Na: 6 to 7 O at 2.19–2.99 Å
   Ge: 4 O at 1.65–1.86 Å
   O: 0 to 2 O at 1.20–1.45 Å, 0 to 1 Ge at 1.65–1.86 Å, 0 to 3 Na at 2.19–2.99 Å
b) P2_1/c, 195.2 Å³ per formula unit, relative energy 120.7 kJ/mol; a = 4.836 Å, b = 20.283 Å, c = 8.728 Å, β = 114.2 °
   Na: 6 to 7 O at 2.29–2.90 Å
   Ge: 4 O at 1.64–1.85 Å
   O: 0 to 2 O at 1.33–1.35 Å, 0 to 1 Ge at 1.64–1.85 Å, 0 to 2 Na at 2.29–2.90 Å

* * *

Crystal structures of Na2H4Te2O7 (±7 meV/atom)

a) P-1, 192.2 Å³ per formula unit, energy above the lowest 0 meV/atom
   Na: 5 to 6 O at 2.32–2.53 Å
   Te: 3 to 4 O at 1.84–2.14 Å
   H: 1 O at 0.98 Å
   O: 0 to 2 Te at 1.84–2.14 Å, 1 to 2 Na at 2.32–2.53 Å, 0 to 2 H at 0.98 Å

b) P1, 199.1 Å³ per formula unit, energy above the lowest 284 meV/atom
   Na: 5 to 6 O at 2.27–2.89 Å
   Te: 2 to 5 O at 1.81–2.28 Å
   H: 1 O at 0.96–0.98 Å
   O: 0 to 2 Te at 1.81–2.28 Å, 0 to 2 Na at 2.27–2.89 Å, 0 to 1 O at 1.46–1.49 Å, 0 to 2 H at 0.96–0.98 Å

* * *

## PrT2O6 in Pmn2_1 (No. 31): T = Mn, Fe, Co and Ni (computed, from a machine-learned potential, ±0.03 eV/atom)

| compound | a (Å) | b (Å) | c (Å) | volume per formula unit (Å³) | T–O distance (Å) | energy of formation (eV/atom) |
| --- | --- | --- | --- | --- | --- | --- |
| PrMn2O6 | 7.315 | 5.243 | 5.095 | 97.7 | 1.85 | -2.131 |
| PrFe2O6 | 7.398 | 5.224 | 5.229 | 101.0 | 1.85 | -1.786 |
| PrCo2O6 | 7.223 | 5.245 | 4.962 | 94.0 | 1.82 | -1.483 |
| PrNi2O6 | 7.223 | 5.218 | 5.014 | 94.5 | 1.85 | -1.329 |

* * *

Relaxed crystal structures (computed, ±0.05 eV per atom)

Mg4Si7
Space group Cm (No. 8), 44 atoms in the conventional cell
Cell: a = 27.106 Å, b = 3.932 Å, c = 7.968 Å, β = 93.10 °
Mg ×2 at 0.3531 0.5000 0.8731
Mg ×2 at 0.1518 0.5000 0.5897
Mg ×2 at 0.0762 0.0000 0.7666
Mg ×2 at 0.2333 0.0000 0.4567
Mg ×2 at 0.3430 0.5000 0.4370
Mg ×2 at 0.9908 0.0000 0.5104
Mg ×2 at 0.1147 0.0000 0.3209
Mg ×2 at 0.1870 0.0000 0.9540
Si ×2 at 0.3580 0.0000 0.6443
Si ×2 at 0.3916 0.0000 0.1226
Si ×2 at 0.9247 0.0000 0.2570
Si ×2 at 0.9260 0.5000 0.8447
Si ×2 at 0.1805 0.5000 0.2371
Si ×2 at 0.1155 0.5000 0.0136
Si ×2 at 0.9757 0.0000 0.8350
Si ×2 at 0.3033 0.0000 0.0894
Si ×2 at 0.2355 0.5000 0.7414
Si ×2 at 0.9998 0.0000 0.1193
Si ×2 at 0.0584 0.5000 0.4943
Si ×2 at 0.2842 0.0000 0.7935
Si ×2 at 0.2668 0.5000 0.2047
Si ×2 at 0.0459 0.5000 0.1909
Volume 212.0 Å³ per formula unit, formation energy 1.31 eV per formula unit

---

Mg2Si
Space group P-1 (No. 2), 12 atoms in the conventional cell
Cell: a = 5.940 Å, b = 6.007 Å, c = 7.821 Å, α = 111.48 °, β = 96.04 °, γ = 108.09 °
Mg ×2 at 0.8417 0.1609 0.1227
Mg ×2 at 0.6158 0.1393 0.7294
Mg ×2 at 0.2068 0.3543 0.8720
Mg ×2 at 0.7495 0.5133 0.5080
Si ×2 at 0.1386 0.9161 0.5482
Si ×2 at 0.4064 0.2945 0.1785
Volume 59.8 Å³ per formula unit, formation energy -0.13 eV per formula unit

---

Mg2Si3
Space group C2/m (No. 12), 40 atoms in the conventional cell
Cell: a = 10.526 Å, b = 3.839 Å, c = 17.964 Å, β = 92.32 °
Mg ×4 at 0.3631 0.5000 0.4750
Mg ×4 at 0.1585 0.5000 0.0440
Mg ×4 at 0.0201 0.0000 0.2984
Mg ×4 at 0.3828 0.0000 0.1670
Si ×4 at 0.2159 0.5000 0.3385
Si ×4 at 0.0897 0.0000 0.1543
Si ×4 at 0.3538 0.0000 0.3458
Si ×4 at 0.2042 0.5000 0.2046
Si ×4 at 0.0660 0.0000 0.9468
Si ×4 at 0.4525 0.0000 0.5752

Parental Hardships: Sometimes, a parent’s financial obligations, such as extraordinary medical expenses or the support of other dependents, are considered, potentially impacting the support calculation.

Age of the Children: As children grow, their needs change, which can be reflected in periodic adjustments to the support orders.

Why Choose Vatani Heinz APC?

At Vatani Heinz APC, your Newport Beach child support attorney, we bring a comprehensive understanding of local family law nuances to every case. We believe in a personalized approach, taking the time to understand your specific circumstances and crafting strategies tailored to your family’s needs.

Whether you are undergoing a divorce, modifying an existing child support order, or facing enforcement issues, our experienced team is here to ensure that your children receive the support they deserve.

Contact Vatani Heinz APC Today!

Understanding the factors that affect child support calculations is vital for any parent involved in a child support case. With the right legal guidance, you can navigate this challenging landscape more effectively.

If you’re in Newport Beach and need expert advice or representation regarding child support, contact Vatani Heinz APC today by calling (949) 999-2121. We are dedicated to protecting your rights and ensuring the best outcomes for your children.

For more information or to schedule a consultation with a skilled Newport Beach child support attorney, please visit our website or contact our office directly. We are here to help you ensure a fair and just solution for your child support concerns.

Call Us Today   (949) 999-2121